Title: Water Quality Program
1- Water Quality Program
- Financial Assistance
- IACC 2006
- Todays Speakers
- Cindy Price, WQ Program (360) 407-7132
- Sarah Davenport-Smith (425) 649-7263
- David Dunn (360) 407-6503
- Important Contacts
- Steve Carley, WQ Program Section Manager (360)
407-6572 - Jeff Nejedly Unit Supervisor (360) 407-6566
- Water Quality Program Web Address http//www.ecy
3Session Goals
- Brief update on FY 2008 Funding Cycle
- Update on The Current Rule Amendment Process
- Brief Discussion on Facilities Project Technical
4FY 2008 Application Cycle
- Closed on October 31, 2006, at 500 p. m.
- Next steps?
5Funding List Development Process
FY 2008 Annual Water Quality Funding Cycle
Process Steps
Agreement Development
July 2007 - June 2008
Final Offer List and Funding Letters
June 2007
Draft Offer List (Starts 30-day Public Comment
May 2007
Legislature Appropriates Funds
Preliminary Priority List (to Legislature prior
tobudget development)
Jan 2007
Statement of Agreed Priority Due December 14,
Application Ratingand Ranking
Nov Dec 2006
Funding Application Submittal
Sept 1 Oct 31, 2006
Estimated Date
6Estimated Funding For FY 2008 and FY 2009
72007-09 Biennial Budget Estimated Funding
- a. Based on the FY 2007 Supplemental Budget
- b. Based on FFY 2007 Presidential Budget
- Based on FFY 2007 Presidential Budget and
Legislative Appropriation
8Looking Ahead to Funding Cycle FY 2009
- Application Funding Cycle for FY 2009 opens on
September 1, 2007. - Other things to watch for in FY 2009 major rule
amendment implementation.
9Ongoing Rule Amendment Initiative
- Rule scheduled to become effective for FY 2009
10 Amendment Recommendations to theFinancial
Assistance Regulations Chapter 173.95A WAC
Uses and Limitations of Centennial Clean Water
FundsChapter 173.98 WACUses and Limitations of
the Water Pollution Control Revolving Fund
11Major Categories to Review, Update, or Revise
- Identified through internal external review
- Fund Structure
- Allocation of Funds
- General Eligibility
- Engineering Initiatives
- General Housekeeping
12Major Categories
13Our efforts to date
- 4 initial public comment meetings
- 1 Alternative Contracting public comment meeting
- 8 multi-regional internal rule development
workgroup meetings - 2 Financial Advisory Council (FAC) meetings
- 3 FAC rule sub-committee meetings
- 3 PMT meetings
14 15A. SRF Interest Rates Perpetuity
16B. Hardship Provisions
17 Loan Only Hardship Provisions
(Interest rates as a of Market Rate for Tax
Exempt Municipal Bonds)
0 20 (MR) 40 (MR)
60 (MR) MR
5.0 and above Between 3.0 -5. 0 Between
2.0-3.0 2.0 and below N/A
(Sewer User Fee as a percentage of Median
Household Income (MHI)
18For Example
- Loans (assuming that the Market Rate is
5) If the applicant meets the following
criteria - Population is less than 25k, and
- Demonstrates a financial need (sewer user rates
for the proposed project are between 3 and 5
percent of Median Household Income) - The following outcome may apply
- The applicant may be eligible for a 1 Loan
(which also represents 20 percent of Market Rate)
19Grant Only Hardship Provisions
(Grant eligibility is based on existing need and
a 5 million cap)
5.0 and above Between 3.0 -5. 0 Between
2.0-3.0 2.0 and below N/A
(Sewer User Fee as a percentage of
Median Household Income (MHI))
20For Example
- Grants If the applicant meets the following
criteria - Population is less than 25k, and
- Demonstrates a financial need (sewer user rates
for the proposed project are between 3 and 5
percent of Median Household Income) - The following outcome may apply
- The applicant may be eligible for a 75 grant for
existing residential need (not to exceed 5M).
21C. Timely Use of Funds
22 23D. Allocation of Competitive Centennial Grants
24E (1). Centennial Grant Ceiling Amount
(facilities construction hardship grants)
25E (2). Centennial Ceiling Grant Amount
(activities grants)
26F. Percent of Grants and Grant Matching
27 28G. Application Evaluation Criteria
29H. Funding List Cutoff
30I. BMPs on Private Property
31J. Upland BMPs as In-Kind Match
32- 4. Engineering Initiatives
33K. Alternative Contracting
34M. Step 4, Design/Construct
35N. Stormwater Activities Facilities
36O. Water Reclamation Facilities
37P. Value Engineering
38Additional Facilities Technical Prerequisite
- Technical Requirements
- Approved Plans by Application Deadline
- Facility Plan for Design Loan
- Design/Specifications for Construction Loan
- State Environmental Review Process (SERP)
- Performed in Conjunction with Facilities Planning
- Requires Active Consultation with Agencies to
Identify Environmental Impacts - Increased focus on Governors Executive order
05-05cultural resources review.
Next comes calculated results. The article continues afterwards.
'''
Crystal structure (calculated, from a machine-learned potential, ±3 kJ/mol per atom)

Li2Cu2Si2O7
Space group P2_1/c (No. 14), 52 atoms in the conventional cell
Cell: a = 5.421 Å, b = 13.053 Å, c = 9.544 Å, β = 124.53 °
Li ×4 at 0.7509 0.3537 0.5921; neighbours 3 O at 1.92–2.13 Å
Li ×4 at 0.4805 0.7498 0.6959; neighbours 4 O at 2.04–2.12 Å
Cu ×4 at 0.9428 0.0850 0.5907; neighbours 5 O at 1.90–2.44 Å
Cu ×4 at 0.3320 0.4891 0.6848; neighbours 4 O at 1.89–2.12 Å
Si ×4 at 0.7248 0.8845 0.5551; neighbours 4 O at 1.60–1.65 Å
Si ×4 at 0.8771 0.6718 0.5670; neighbours 4 O at 1.61–1.65 Å
O ×4 at 0.9391 0.7944 0.5580; neighbours 2 Si at 1.64 Å, 1 Cu at 2.44 Å
O ×4 at 0.5883 0.1676 0.5044; neighbours 1 Si at 1.60 Å, 1 Cu at 1.93 Å, 1 Li at 2.04 Å
O ×4 at 0.2827 0.0289 0.5735; neighbours 1 Si at 1.65 Å, 3 Cu at 2.00–2.12 Å
O ×4 at 0.1858 0.6230 0.6066; neighbours 1 Si at 1.62 Å, 1 Cu at 1.89 Å, 2 Li at 2.12–2.13 Å
O ×4 at 0.4151 0.3630 0.6198; neighbours 1 Si at 1.64 Å, 1 Cu at 1.90 Å, 2 Li at 1.99–2.11 Å
O ×4 at 0.7975 0.6585 0.7046; neighbours 1 Si at 1.61 Å, 1 Cu at 1.90 Å, 1 Li at 2.05 Å
O ×4 at 0.9112 0.9353 0.7428; neighbours 1 Si at 1.62 Å, 1 Li at 1.92 Å, 1 Cu at 1.93 Å
Volume 139.1 Å³ per formula unit, formation energy -2787 kJ/mol
'''
395. General Housekeeping
- Q. Clarifications on Existing Language
- Inconsistencies exist within the rule and between
the guidelines. The task is removing the
inconsistencies and clarifying the rule.
40 We will be available after the presentation and
during the conference to answer more questions.